Syria Kurds warn of medical shortages after UN aid vote

Last updated on: 15 January,2020 06:58 am

-- numbers from a calculation --
=====
Median bond lengths in relaxed crystals (calculated)

| bond | neighbours | average length, median (Å) | average length, middle 80% (Å) | crystals | example |
| --- | --- | --- | --- | --- | --- |
| Be–S | 4 | 2.10 | 2.09–2.16 | 19 | BeLa3LuS7 |
| Mg–S | 4 | 2.43 | 2.40–2.49 | 406 | MgHo2S4 |
| Ca–S | 4 | 2.69 | 2.61–2.70 | 11 | CaV2S4 |

Reactions of solids, 0 K

2 BeS + HfO2 ⟶ 2 BeO + HfS2
Formation energies (kJ/mol): BeS -258; HfO2 -1122; BeO -611; HfS2 -515.
ΔE = 2×(-611) + 1×(-515) − 2×(-258) − 1×(-1122) = -99 ± 15 kJ/mol

3 Rb2Se + 2 NdCl3 ⟶ 6 RbCl + Nd2Se3
Formation energies (kJ/mol): Rb2Se -361.6; NdCl3 -1037.6; RbCl -436.0; Nd2Se3 -1063.9.
ΔE = 6×(-436.0) + 1×(-1063.9) − 3×(-361.6) − 2×(-1037.6) ≈ -520 ± 50 kJ/mol

3 NaBr + LuCl3 ⟶ 3 NaCl + LuBr3
Formation energies (kJ/mol): NaBr -355.1; LuCl3 -953.2; NaCl -412.8; LuBr3 -768.2.
ΔE = 3×(-412.8) + 1×(-768.2) − 3×(-355.1) − 1×(-953.2) ≈ 12 ± 7 kJ/mol

3 BaTe + 2 LuCl3 ⟶ 3 BaCl2 + Lu2Te3
Formation energies (kJ/mol): BaTe -405.51; LuCl3 -953.22; BaCl2 -865.07; Lu2Te3 -761.08.
ΔE = 3×(-865.07) + 1×(-761.08) − 3×(-405.51) − 2×(-953.22) ≈ -233 ± 40 kJ/mol

3 KF + YBr3 ⟶ 3 KBr + YF3
Formation energies (kJ/mol): KF -568; YBr3 -834; KBr -387; YF3 -1734.
ΔE = 3×(-387) + 1×(-1734) − 3×(-568) − 1×(-834) = -357 ± 7 kJ/mol

2 MgTe + ZrSe2 ⟶ 2 MgSe + ZrTe2
Formation energies (kJ/mol): MgTe -208; ZrSe2 -440; MgSe -294; ZrTe2 -297.
ΔE = 2×(-294) + 1×(-297) − 2×(-208) − 1×(-440) = -29 ± 20 kJ/mol

BeS + MgSe = BeSe + MgS   11 ± 12 kJ/mol
3 SrF2 + 2 YI3 = 3 SrI2 + 2 YF3   -213 ± 12 kJ/mol
3 Li2S + 2 LaBr3 = 6 LiBr + La2S3   -158 ± 40 kJ/mol
Cs2Te + CdF2 = 2 CsF + CdTe   -153 ± 17 kJ/mol
3 MgBr2 + 2 LuF3 = 3 MgF2 + 2 LuBr3   -16 ± 12 kJ/mol
2 LiF + Cs2O = Li2O + 2 CsF   -133 ± 11 kJ/mol
2 Al2Te3 + 3 ZrS2 = 2 Al2S3 + 3 ZrTe2   -109 ± 60 kJ/mol
2 SrF2 + HfI4 = 2 SrI2 + HfF4   -117 ± 8 kJ/mol
3 CaO + Nd2Se3 = 3 CaSe + Nd2O3   -177 ± 30 kJ/mol
2 SrTe + HfCl4 = 2 SrCl2 + HfTe2   -178 ± 30 kJ/mol

BeS + MgTe = BeTe + MgS
Formation energies (kcal/mol): BeS -62; MgTe -50; BeTe -26; MgS -81.
ΔE = 1×(-26) + 1×(-81) − 1×(-62) − 1×(-50) = 5 ± 3 kcal/mol

Rb2S + CdTe = Rb2Te + CdS
Formation energies (kcal/mol): Rb2S -83.8; CdTe -24.5; Rb2Te -81.1; CdS -36.9.
ΔE = 1×(-81.1) + 1×(-36.9) − 1×(-83.8) − 1×(-24.5) ≈ -10 ± 3 kcal/mol

Mixtures of solids and their lowest-energy products at 0 K

BeS + Tb2S3: no products of lower energy found
2 Sb2O5 + Os → OsO2 + 4 SbO2   -22 ± 7 kcal/mol

BeS + PtS: no products of lower energy found

TmCl3 + GaCl3: no products of lower energy found

InF3 + Nd -> In + NdF3
Formation energies (kcal/mol): InF3 -253.5; Nd 0.0; In 0.0; NdF3 -406.1.
ΔE = 1×(0.0) + 1×(-406.1) − 1×(-253.5) − 1×(0.0) ≈ -153 ± 2 kcal/mol

LuF3 + Ag: no products of lower energy found

RuBr3 + OsBr4: no products of lower energy found

In2O3 + 2 Gd -> 2 In + Gd2O3
Formation energies (kcal/mol): In2O3 -222; Gd 0; In 0; Gd2O3 -440.
ΔE = 2×(0) + 1×(-440) − 1×(-222) − 2×(0) = -218 ± 3 kcal/mol

5 Sm2S3 + 4 PdS2 -> 4 PdS + Sm10S19
Formation energies (kcal/mol): Sm2S3 -275.35; PdS2 -22.53; PdS -20.32; Sm10S19 -1406.31.
ΔE = 4×(-20.32) + 1×(-1406.31) − 5×(-275.35) − 4×(-22.53) ≈ -21 ± 19 kcal/mol

SnCl2 + Zn -> Sn + ZnCl2
Formation energies (kcal/mol): SnCl2 -79.8; Zn 0.0; Sn 0.0; ZnCl2 -100.4.
ΔE = 1×(0.0) + 1×(-100.4) − 1×(-79.8) − 1×(0.0) ≈ -21 ± 1.8 kcal/mol

RhI3 + TlI3: no products of lower energy found

Rb2S + Sc2S3: no products of lower energy found

BeS + K2S: no products of lower energy found
=====

Syria Kurds warned that UN vote to scrap a key entry point for aid will lead to medical shortages.

BEIRUT (AFP) - Kurdish authorities in northeast Syria warned Tuesday that a UN vote to scrap a key entry point for cross-border aid will lead to medical shortages and expose them to regime control.

"There will be no (UN) aid entering the region except from government-held areas, which will give the regime a greater ability to control aid distribution," said Abdel Kader Mouwahad, director of humanitarian affairs for Kurdish authorities.

The Yaroubiya crossing along the Iraqi border, was a key entry point for UN-funded medical aid reaching a Kurdish-held region where an estimated 1,650,000 people are reliant on humanitarian assistance, according to aid groups.

But it was scrapped last Friday after the UN Security Council voted to scale back cross-border aid deliveries to Syria, under pressure from regime ally Russia.

# Mixtures of solids and their lowest-energy products at 0 K (calculated)

CdCl2 + PtCl2: no products of lower energy found

VCl5 + OsCl4: no products of lower energy found

ZrSe2 + 4 Pt -> PtSe2 + ZrPt3
Formation energies (kJ/mol): ZrSe2 -440; Pt 0; PtSe2 -114; ZrPt3 -408.
ΔE = 1×(-114) + 1×(-408) − 1×(-440) − 4×(0) = -82 ± 30 kJ/mol

YCl3 + Ce -> Y + CeCl3
Formation energies (kJ/mol): YCl3 -1018; Ce 0; Y 0; CeCl3 -1059.
ΔE = 1×(0) + 1×(-1059) − 1×(-1018) − 1×(0) = -41 ± 10 kJ/mol

-----

Crystal structures (calculated, ±3 kJ/mol per atom)

### Li2FeF6
Space group P1 (No. 1), 27 atoms in the conventional cell
Cell: a = 4.609 Å, b = 8.272 Å, c = 8.329 Å, α = 63.45 °, β = 87.72 °, γ = 88.11 °
Li ×1 at 0.0337 0.6013 0.0522; neighbours 4 F at 1.85–1.98 Å
Li ×1 at 0.4792 0.3220 0.9856; neighbours 6 F at 1.92–2.12 Å
Li ×1 at 0.9747 0.9473 0.3987; neighbours 4 F at 1.87–1.95 Å
Li ×1 at 0.4955 0.7396 0.2650; neighbours 4 F at 1.88–1.94 Å
Li ×1 at 0.5277 0.0169 0.6772; neighbours 6 F at 1.87–2.14 Å
Li ×1 at 0.9919 0.3451 0.6494; neighbours 6 F at 1.99–2.10 Å
Fe ×1 at 0.5259 0.3339 0.3345; neighbours 6 F at 1.74–1.92 Å
Fe ×1 at 0.9998 0.0058 0.9942; neighbours 6 F at 1.74–1.90 Å
Fe ×1 at 0.4739 0.6640 0.6671; neighbours 6 F at 1.74–1.92 Å
F ×1 at 0.8000 0.7927 0.0809; neighbours 1 Fe at 1.84 Å, 2 Li at 1.94–1.98 Å
F ×1 at 0.3051 0.5565 0.2337; neighbours 2 Li at 1.90 Å, 1 Fe at 1.92 Å
F ×1 at 0.7453 0.4142 0.1280; neighbours 1 Fe at 1.82 Å, 2 Li at 1.94–2.12 Å
F ×1 at 0.7576 0.4366 0.4209; neighbours 1 Fe at 1.75 Å, 1 Li at 2.05 Å
F ×1 at 0.7393 0.0954 0.0905; neighbours 1 Fe at 1.74 Å, 1 Li at 2.05 Å
F ×1 at 0.2961 0.2411 0.2377; neighbours 1 Fe at 1.74 Å, 1 Li at 2.05 Å
F ×1 at 0.2000 0.9172 0.2137; neighbours 2 Li at 1.88–1.93 Å, 1 Fe at 1.90 Å
F ×1 at 0.7388 0.1111 0.4443; neighbours 2 Li at 1.87–1.97 Å, 1 Fe at 1.91 Å
F ×1 at 0.3050 0.2461 0.5412; neighbours 1 Fe at 1.82 Å, 2 Li at 1.99–2.01 Å
F ×1 at 0.6965 0.7653 0.4456; neighbours 2 Li at 1.89 Å, 1 Fe at 1.92 Å
F ×1 at 0.2553 0.8699 0.5892; neighbours 1 Fe at 1.81 Å, 2 Li at 1.95–2.14 Å
F ×1 at 0.7982 0.1081 0.7762; neighbours 2 Li at 1.87–1.99 Å, 1 Fe at 1.89 Å
F ×1 at 0.2425 0.5750 0.5671; neighbours 1 Fe at 1.74 Å, 1 Li at 2.08 Å
F ×1 at 0.7033 0.7626 0.7587; neighbours 1 Fe at 1.74 Å, 1 Li at 2.05 Å
F ×1 at 0.2596 0.9073 0.9066; neighbours 1 Fe at 1.74 Å, 1 Li at 2.08 Å
F ×1 at 0.6940 0.4569 0.7542; neighbours 1 Fe at 1.82 Å, 2 Li at 1.98–2.01 Å
F ×1 at 0.2614 0.5513 0.8909; neighbours 2 Li at 1.85–1.96 Å, 1 Fe at 1.91 Å
F ×1 at 0.1997 0.2172 0.8966; neighbours 1 Fe at 1.83 Å, 2 Li at 1.92–2.10 Å
Volume 94.6 Å³ per formula unit, formation energy -2206 kJ/mol

### Li3FeF6
Space group C2/c (No. 15), 120 atoms in the conventional cell
Cell: a = 14.233 Å, b = 8.589 Å, c = 9.950 Å, β = 95.88 °
Li ×8 at 0.7967 0.1430 0.0682; neighbours 4 F at 1.83–1.87 Å
Li ×8 at 0.6692 0.7943 0.0492; neighbours 6 F at 1.87–2.36 Å
Li ×8 at 0.6412 0.3501 0.2720; neighbours 5 F at 1.88–2.29 Å
Li ×8 at 0.5202 0.1521 0.0303; neighbours 5 F at 1.84–2.14 Å
Li ×4 at 0.5000 0.6866 0.2500; neighbours 6 F at 1.96–2.08 Å
Fe ×8 at 0.6607 0.9970 0.2920; neighbours 6 F at 1.91–1.96 Å
Fe ×4 at 0.5000 0.5000 0.5000; neighbours 6 F at 1.90–1.94 Å
F ×8 at 0.9264 0.0049 0.3299; neighbours 2 Li at 1.88–2.08 Å, 1 Fe at 1.90 Å
F ×8 at 0.7510 0.9776 0.1568; neighbours 3 Li at 1.83–2.17 Å, 1 Fe at 1.96 Å
F ×8 at 0.7402 0.8436 0.3907; neighbours 2 Li at 1.86 Å, 1 Fe at 1.94 Å

This leaves Syria s Kurds with the unofficial Samalka crossing with Iraqi Kurdistan, which is not used for UN aid.

Yaroubiya s closure will cripple at least half of the healthcare response in an area ravaged by battles against the Islamic State (IS) group as well as a Turkish offensive in October that displaced 200,000 people.

It will disrupt "60 to 70 percent of medical assistance to Al-Hol", an overcrowded desert camp brimming with tens of thousands of civilians and IS families, said Mouwahad.

It will also threaten the delivery of UN-funded medicine and medical equipment to a key hospital in the city of Hassakeh as well as critical medical points established around two towns near the Turkish border hit hard by Turkey s latest incursion, he told AFP.

He said that UN support for the Kurdish Red Crescent may also be slashed.

Aggravating the situation, UN-funded aid to northeast Syria must now come either from Turkey or from government-held areas with permission from Damascus, which aims to reintegrate Kurdish-held areas into the state s fold.

But Mouwahad said it was "impossible" for aid to enter from Turkey, which views Kurdish forces in Syria as a "terrorist" offshoot of the Kurdistan Workers  Party (PKK) on its own soil.

Damascus, for its part, will use aid supply lines as a "pressure card" to encourage Kurds to relinquish the semi-autonomy they have achieved during Syria s nine-year-old conflict.

"The aim is to politically intimidate the Kurdish administration," he said.

Syrian troops have already deployed in much of the northeast in recent months as part of deal with the Kurds who are seeking protection from Turkey.

Damascus has also called on the Kurdish-led Syrian Democratic Forces who have fought IS to integrate into its military, a proposal the Kurds rejected.

Redur Khalil, a senior SDF official, said the latest UN move was a "dangerous development".

"Aid will be barred from reaching the region" under the restrictions on entry points, he said on Twitter, urging the United Nations to intervene.